Given:
'''
Crystal structures (calculated, ±0.7 kcal/mol per atom)

V2O5
Space group P1 (No. 1), 105 atoms in the conventional cell
Cell: a = 11.247 Å, b = 12.314 Å, c = 12.975 Å, α = 86.75 °, β = 85.90 °, γ = 84.61 °
V: neighbours 4 to 6 O at 1.57–2.68 Å, 0 to 1 V at 2.71 Å
O: neighbours 1 to 3 V at 1.57–2.68 Å, 0 to 1 O at 1.47 Å
Volume 118.8 Å³ per formula unit, formation energy -356 kcal/mol

K2AgVS4
Space group C2/c (No. 15), 32 atoms in the conventional cell
Cell: a = 12.787 Å, b = 5.766 Å, c = 12.672 Å, β = 120.24 °
K ×8 at 0.3175 0.1234 0.3864; neighbours 8 S at 3.22–3.70 Å
V ×4 at 0.5000 0.8755 0.2500; neighbours 4 S at 2.17 Å
Ag ×4 at 0.5000 0.3754 0.2500; neighbours 4 S at 2.50 Å
S ×8 at 0.4568 0.6719 0.3675; neighbours 1 V at 2.17 Å, 1 Ag at 2.50 Å, 4 K at 3.22–3.70 Å
S ×8 at 0.3391 0.0790 0.1335; neighbours 1 V at 2.18 Å, 1 Ag at 2.50 Å, 4 K at 3.22–3.66 Å
Volume 201.8 Å³ per formula unit, formation energy -190 kcal/mol

---

Crystal structures (±0.05 eV/atom)

Co4Mn3H4P6O24
Space group P-1 (No. 2), 41 atoms in the conventional cell
Cell: a = 6.491 Å, b = 7.971 Å, c = 9.510 Å, α = 104.73 °, β = 108.86 °, γ = 101.44 °
Mn ×1 at 0.0000 0.5000 0.5000; neighbours 6 O at 2.14–2.24 Å
Mn ×2 at 0.2776 0.3117 0.7836; neighbours 5 O at 2.09–2.19 Å
Co ×2 at 0.6178 0.0420 0.3923; neighbours 6 O at 2.05–2.20 Å
Co ×2 at 0.0519 0.2088 0.0154; neighbours 6 O at 2.06–2.12 Å
P ×2 at 0.2266 0.6490 0.2747; neighbours 4 O at 1.52–1.59 Å
P ×2 at 0.0934 0.0849 0.3291; neighbours 4 O at 1.53 Å
P ×2 at 0.5881 0.2610 0.1287; neighbours 4 O at 1.51–1.59 Å
H ×2 at 0.1913 0.3837 0.3063; neighbours 1 O at 1.02 Å
H ×2 at 0.3703 0.9183 0.0636; neighbours 1 O at 1.01 Å
O ×2 at 0.1185 0.0323 0.6625; neighbours 1 P at 1.54 Å, 1 Mn at 2.09 Å, 1 Co at 2.09 Å
O ×2 at 0.4487 0.7478 0.2702; neighbours 1 P at 1.52 Å, 1 Mn at 2.11 Å, 1 Co at 2.20 Å
O ×2 at 0.1240 0.2871 0.4063; neighbours 1 P at 1.53 Å, 1 Mn at 2.14 Å
O ×2 at 0.0185 0.6712 0.1572; neighbours 1 P at 1.52 Å, 1 Co at 2.08 Å, 1 Mn at 2.19 Å
O ×2 at 0.2056 0.4383 0.2222; neighbours 1 H at 1.02 Å, 1 P at 1.59 Å, 1 Co at 2.10 Å
O ×2 at 0.0607 0.0462 0.1545; neighbours 1 P at 1.54 Å, 2 Co at 2.06 Å
O ×2 at 0.3774 0.2822 0.0117; neighbours 1 P at 1.53 Å, 1 Co at 2.09 Å, 1 Mn at 2.14 Å
O ×2 at 0.2205 0.6917 0.4397; neighbours 1 P at 1.53 Å, 1 Co at 2.11 Å, 1 Mn at 2.20 Å
O ×2 at 0.5262 0.1117 0.1923; neighbours 1 P at 1.51 Å, 1 Co at 2.05 Å
O ×2 at 0.7384 0.4416 0.2584; neighbours 1 P at 1.52 Å, 2 Mn at 2.12–2.24 Å
O ×2 at 0.3061 0.0364 0.4126; neighbours 1 P at 1.53 Å, 2 Co at 2.05–2.09 Å
O ×2 at 0.7275 0.1999 0.0248; neighbours 1 H at 1.01 Å, 1 P at 1.59 Å, 1 Co at 2.12 Å
Volume 428.7 Å³ per formula unit, formation energy -2.133 eV/atom

---

BaMg14Nb
Space group Amm2 (No. 38), 32 atoms in the conventional cell
Cell: a = 10.533 Å, b = 6.367 Å, c = 11.418 Å
Ba ×2 at 0.5000 0.5000 0.6958; neighbours 14 Mg at 3.18–4.26 Å, 2 Nb at 3.22 Å
Mg ×2 at 0.0000 0.5000 0.6627; neighbours 12 Mg at 3.09–3.33 Å
Mg ×2 at 0.0000 0.0000 0.6637; neighbours 12 Mg at 3.18–3.32 Å
Mg ×4 at 0.5000 0.7407 0.4340; neighbours 2 Nb at 2.99–3.56 Å, 8 Mg at 3.07–3.52 Å, 2 Ba at 3.18–3.36 Å
Mg ×4 at 0.0000 0.7416 0.4164; neighbours 12 Mg at 3.02–3.40 Å
Mg ×8 at 0.2469 0.7579 0.5782; neighbours 10 Mg at 3.08–3.39 Å, 1 Nb at 3.19 Å, 1 Ba at 3.41 Å
Mg ×4 at 0.2241 0.0000 0.3371; neighbours 11 Mg at 3.02–3.52 Å, 1 Ba at 3.32 Å
Mg ×4 at 0.2671 0.5000 0.3188; neighbours 1 Nb at 3.10 Å, 11 Mg at 3.16–3.40 Å, 2 Ba at 4.26 Å
'''

Exercise:
Copy the lines above from the one with "0.2702; neighbours" on.

Solution:
O ×2 at 0.4487 0.7478 0.2702; neighbours 1 P at 1.52 Å, 1 Mn at 2.11 Å, 1 Co at 2.20 Å
O ×2 at 0.1240 0.2871 0.4063; neighbours 1 P at 1.53 Å, 1 Mn at 2.14 Å
O ×2 at 0.0185 0.6712 0.1572; neighbours 1 P at 1.52 Å, 1 Co at 2.08 Å, 1 Mn at 2.19 Å
O ×2 at 0.2056 0.4383 0.2222; neighbours 1 H at 1.02 Å, 1 P at 1.59 Å, 1 Co at 2.10 Å
O ×2 at 0.0607 0.0462 0.1545; neighbours 1 P at 1.54 Å, 2 Co at 2.06 Å
O ×2 at 0.3774 0.2822 0.0117; neighbours 1 P at 1.53 Å, 1 Co at 2.09 Å, 1 Mn at 2.14 Å
O ×2 at 0.2205 0.6917 0.4397; neighbours 1 P at 1.53 Å, 1 Co at 2.11 Å, 1 Mn at 2.20 Å
O ×2 at 0.5262 0.1117 0.1923; neighbours 1 P at 1.51 Å, 1 Co at 2.05 Å
O ×2 at 0.7384 0.4416 0.2584; neighbours 1 P at 1.52 Å, 2 Mn at 2.12–2.24 Å
O ×2 at 0.3061 0.0364 0.4126; neighbours 1 P at 1.53 Å, 2 Co at 2.05–2.09 Å
O ×2 at 0.7275 0.1999 0.0248; neighbours 1 H at 1.01 Å, 1 P at 1.59 Å, 1 Co at 2.12 Å
Volume 428.7 Å³ per formula unit, formation energy -2.133 eV/atom

---

BaMg14Nb
Space group Amm2 (No. 38), 32 atoms in the conventional cell
Cell: a = 10.533 Å, b = 6.367 Å, c = 11.418 Å
Ba ×2 at 0.5000 0.5000 0.6958; neighbours 14 Mg at 3.18–4.26 Å, 2 Nb at 3.22 Å
Mg ×2 at 0.0000 0.5000 0.6627; neighbours 12 Mg at 3.09–3.33 Å
Mg ×2 at 0.0000 0.0000 0.6637; neighbours 12 Mg at 3.18–3.32 Å
Mg ×4 at 0.5000 0.7407 0.4340; neighbours 2 Nb at 2.99–3.56 Å, 8 Mg at 3.07–3.52 Å, 2 Ba at 3.18–3.36 Å
Mg ×4 at 0.0000 0.7416 0.4164; neighbours 12 Mg at 3.02–3.40 Å
Mg ×8 at 0.2469 0.7579 0.5782; neighbours 10 Mg at 3.08–3.39 Å, 1 Nb at 3.19 Å, 1 Ba at 3.41 Å
Mg ×4 at 0.2241 0.0000 0.3371; neighbours 11 Mg at 3.02–3.52 Å, 1 Ba at 3.32 Å
Mg ×4 at 0.2671 0.5000 0.3188; neighbours 1 Nb at 3.10 Å, 11 Mg at 3.16–3.40 Å, 2 Ba at 4.26 Å